Stop recommending bidets to me, I’m already convinced. It’s just that from the three toilets I’ve owned in my life, all of them were for one reason or another incapable of being retrofitting with one. I envy your guy’s clean assholes
With a population that small, you can have any conclusion you’d like. There are billions of people who use bidet showers daily in the world, your study has 212!
If you believe in the scientific method, you should know that a study has to be verified by many independent studies with big enough data samples before it is accepted as fact. You must surely know that there are studies that conclude that the climate change is a hoax. But the overwhelmingly majority makes these handful outliers or flawed studies.
Normal microflora (Lactobacillus species) was not present in 42.86% of bidet toilet users, compared to 8.77% of non-users. Fecal bacteria were detected in 50 of the 268 cases (18.66%), 46 cases in users (92%) and only 4 cases in non-users (8%). Contamination by other pathogens was 4 to 6 times higher in users than in non-users.
I get there is a cult of bidet users who will hear no slander of them, but it’s not going to make me spray water from my toilet seat and around my vulva and potentially into my vagina. You are not changing my mind on this and I invite you to read more about sample sizes if you want to do something productive:
What follows is simulation data that someone left in the page.
'''
## Geometry, computed (gas phase, Å, at the energy minimum)

### NC(=O)c1c(S)c(O)nn1/C=N\O, C5H6N4O3S

Rotational constants (GHz): 0.946, 0.603, 0.370

19
NC(=O)c1c(S)c(O)nn1/C=N\O
H 0.320 -2.552 -2.409
H -2.588 0.688 1.610
H 2.588 -0.891 -1.416
H -3.236 -0.864 -1.247
N -1.255 1.484 2.733
C 0.570 0.075 -0.156
O 2.360 1.160 0.975
O -2.558 1.139 2.474
C 2.011 0.372 0.114
N -0.430 0.484 0.682
C -0.326 1.178 1.911
H 3.860 -0.088 -0.529
O -2.390 -1.054 -1.665
C -1.420 -0.528 -0.911
C -0.047 -0.591 -1.211
N 2.888 -0.307 -0.653
N -1.652 0.099 0.221
H 0.679 1.474 2.153
S 0.630 -1.276 -2.676

### OC=C=CC(F)(F)F, C4H3F3O

Rotational constants (GHz): 4.729, 1.000, 0.982

11
OC=C=CC(F)(F)F
H 2.350 1.161 -0.512
C 0.729 -0.005 0.097
H 1.085 1.507 1.991
F -1.691 -1.381 -1.795
C -1.513 -0.658 -0.682
F -2.494 -1.002 0.164
C 1.625 0.936 0.255
H -0.007 -1.970 0.203
O 1.770 1.728 1.354
F -1.683 0.621 -0.998
C -0.170 -0.937 -0.076


# Bond strengths (calculated, gas phase, 298.15 K, ±0.02 eV)

## O=C1CC(C2CC2)CN1S

{"bond": "C-C", "radicals_formed": "O=C1C[CH]CN1S + [CH]1CC1", "bond_dissociation_enthalpy_ev": 4.228}
{"bond": "N-S", "radicals_formed": "O=C1CC(C2CC2)C[N]1 + sulfanyl radical ([SH])", "bond_dissociation_enthalpy_ev": 3.086}
{"bond": "C-H", "radicals_formed": "O=C1[CH]C(C2CC2)CN1S + hydrogen atom ([H])", "bond_dissociation_enthalpy_ev": 4.137}
{"bond": "C-H", "radicals_formed": "O=C1C[C](C2CC2)CN1S + hydrogen atom ([H])", "bond_dissociation_enthalpy_ev": 4.194}
{"bond": "C-H", "radicals_formed": "O=C1CC([C]2CC2)CN1S + hydrogen atom ([H])", "bond_dissociation_enthalpy_ev": 4.635}
{"bond": "C-H", "radicals_formed": "O=C1CC(C2[CH]C2)CN1S + hydrogen atom ([H])", "bond_dissociation_enthalpy_ev": 4.730}
{"bond": "C-H", "radicals_formed": "O=C1CC(C2CC2)[CH]N1S + hydrogen atom ([H])", "bond_dissociation_enthalpy_ev": 4.089}
{"bond": "S-H", "radicals_formed": "O=C1CC(C2CC2)CN1[S] + hydrogen atom ([H])", "bond_dissociation_enthalpy_ev": 3.238}

## CS(=O)C1=CC1CC(=O)O

{"bond": "C-S", "radicals_formed": "methyl radical ([CH3]) + O=[S]C1=CC1CC(=O)O", "bond_dissociation_enthalpy_ev": 2.250}
{"bond": "C-S", "radicals_formed": "C[S]=O + O=C(O)CC1[C]=C1", "bond_dissociation_enthalpy_ev": 2.716}
{"bond": "C-C", "radicals_formed": "CS(=O)C1=C[CH]1 + [CH2]C(=O)O", "bond_dissociation_enthalpy_ev": 3.573}
{"bond": "C-C", "radicals_formed": "[CH2]C1C=C1S(C)=O + O=[C]O", "bond_dissociation_enthalpy_ev": 3.915}
{"bond": "C-O", "radicals_formed": "CS(=O)C1=CC1C[C]=O + hydroxyl radical ([OH])", "bond_dissociation_enthalpy_ev": 4.788}
{"bond": "C-H", "radicals_formed": "[CH2]S(=O)C1=CC1CC(=O)O + hydrogen atom ([H])", "bond_dissociation_enthalpy_ev": 4.457}
{"bond": "C-H", "radicals_formed": "CS(=O)C1=[C]C1CC(=O)O + hydrogen atom ([H])", "bond_dissociation_enthalpy_ev": 4.722}
{"bond": "C-H", "radicals_formed": "CS(=O)C1=C[C]1CC(=O)O + hydrogen atom ([H])", "bond_dissociation_enthalpy_ev": 4.333}
{"bond": "C-H", "radicals_formed": "CS(=O)C1=CC1[CH]C(=O)O + hydrogen atom ([H])", "bond_dissociation_enthalpy_ev": 3.998}
{"bond": "O-H", "radicals_formed": "CS(=O)C1=CC1CC([O])=O + hydrogen atom ([H])", "bond_dissociation_enthalpy_ev": 4.800}


Effects of one substituent, computed (isolated molecules, 298.15 K, from a machine-learned potential, ±3 kJ/mol)

Bond dissociation enthalpy:

{"substituent": "4-methylphenyl", "molecule": "Cc1ccc(-c2ccnc(CN)n2)cc1", "product": "Cc1ccc(-c2c[c]nc(CN)n2)cc1 + [H]", "bond_dissociation_enthalpy_kj_per_mol": 446}
'''
Your first study has even used women who had admitted to the hospital and therefore used the shared hospital toilet bidets. I think this fact alone would make it enough to disqualify it.
Apart from hospital bidet being a one extra germ filled surface the patient touches, it raises the following questions. Was there a problem with the brand of bidet used in the hospital that might cause more of an uncontrolled spray? Did the particular toilet bowl shape contribute to the result? Non of these stays the same within the general population and any outliers would be cancelled out in a huge dataset.
I find Charmin tends to shred too easily, even the ‘strong’ kind. Angel Soft is at the right level between firm and soft for me. Might be less of a problem if I had less ass hair.
Toilet paper. My asshole deserves Angel Soft.
If you really care about your asshole get a bidet
Stop recommending bidets to me, I’m already convinced. It’s just that from the three toilets I’ve owned in my life, all of them were for one reason or another incapable of being retrofitting with one. I envy your guy’s clean assholes
They don’t have a standard supply line with threaded connections?
They do but it’s in such an awkward position that I’d need a custum made connection piece
Get a bidet shower then. Controlled spray so there’s minimal splash as well.
I have a vagina and bidets can fuck up your vaginal microflora, so no bidet for me. If I didn’t I’d probably use one, though.
Interesting I just had surgery in my vagina and the doctors recommended using bidet to make sure that area cleaner then just wiping.
Probably a different consideration for a fresh wound vs normal maintenance, I’d definitely follow your doctor’s instructions!
Billions of women in the world east of Europe all the way to Japan would disagree with you. But then again it’s the bidet shower variety.
It’s not really an opinion, bidets are associated with abnormal vaginal flora and preterm birth.
Your linked study is done with 212 subjects. 212!
With a population that small, you can have any conclusion you’d like. There are billions of people who use bidet showers daily in the world, your study has 212!
If you believe in the scientific method, you should know that a study has to be verified by many independent studies with big enough data samples before it is accepted as fact. You must surely know that there are studies that conclude that the climate change is a hoax. But the overwhelmingly majority makes these handful outliers or flawed studies.
Sigh, I was wondering if this particular misunderstanding of statistics had migrated from reddit to here.
No, you cannot dismiss a study because it “only” has 212 people. 200 people is enough to get an 85% confidence level.
On top of that, it is hardly the only study showing vaginal microflora alteration in bidet users:
I get there is a cult of bidet users who will hear no slander of them, but it’s not going to make me spray water from my toilet seat and around my vulva and potentially into my vagina. You are not changing my mind on this and I invite you to read more about sample sizes if you want to do something productive:
Your first study has even used women who had admitted to the hospital and therefore used the shared hospital toilet bidets. I think this fact alone would make it enough to disqualify it.
(calculated results from elsewhere)
# Calculated reaction enthalpies from bond strengths (isolated molecules, 298.15 K, bond dissociation enthalpies in kJ/mol, from a machine-learned potential, ±2 kJ/mol)

CC(=O)OCC(=O)OCS(C)(=O)=O + OO -> CC(=O)OCC(=O)O + CS(=O)(=O)COO; broken C-O in CC(=O)OCC(=O)OCS(C)(=O)=O 426.0, O-O in OO 209.5; formed C-O in CC(=O)OCC(=O)O 457.0, O-O in CS(=O)(=O)COO 197.9; ΔH 635.5 - 654.9 = -19.4 kJ/mol

CC(C)(C)c1nccs1 + Cl -> CC(C)(C)Cl + c1cscn1; broken C-C in CC(C)(C)c1nccs1 423.5, Cl-H in Cl 431.1; formed C-Cl in CC(C)(C)Cl 357.3, C-H in c1cscn1 467.2; ΔH 854.6 - 824.5 = 30.1 kJ/mol

-----

Relaxed molecules: computed positions (bohr); atoms in no particular order

Positions:
N1 -1.000 -0.120 -2.576
C2 1.792 -2.184 0.444
O3 0.522 1.217 -3.684
F4 -2.451 3.273 1.508
C5 -0.196 1.970 1.535
H6 0.343 1.587 3.480
H7 -2.194 -1.518 0.897
H8 1.232 3.112 0.599
O9 -2.771 -1.237 -3.535
C10 -0.546 -0.517 0.183
H11 2.433 -3.147 -1.286
O12 2.842 -2.437 2.438

Bonds of each atom but hydrogen, with their lengths:
N1: O3 2.309, O9 2.303, C10 2.824
C2: C10 2.883, H11 2.081, O12 2.268
O3: N1 2.309
F4: C5 2.605
C5: F4 2.605, H6 2.054, H8 2.054, C10 2.852
O9: N1 2.303
C10: N1 2.824, C2 2.883, C5 2.852, H7 2.056
O12: C2 2.268

Double bonds: N1=O9, C2=O12

SMILES: O=C[C@@H](CF)[N+](=O)[O-]

Atoms in the order of the SMILES: O12, C2, C10, C5, F4, N1, O9, O3

---

Positions:
H1 3.407 -2.090 -1.685
O2 3.112 2.908 -4.401
H3 -5.109 0.903 -4.086
C4 1.994 0.004 1.520
H5 -4.708 -2.781 1.712
H6 -4.465 1.754 1.457
C7 -4.502 -0.796 -3.096
H8 5.340 -0.887 3.690
O9 -0.595 -3.061 -3.496
C10 2.093 1.405 -3.076
H11 -5.397 -2.448 -3.933
H12 3.617 3.573 2.657
H13 5.252 0.580 -0.881
C14 3.330 -0.137 -1.039
H15 0.791 2.803 4.249
H16 0.684 3.882 1.101
Si17 -5.555 -0.533 0.301
C18 -1.710 -1.094 -3.315
H19 2.482 -1.565 5.263
C20 3.423 -1.604 3.433
H21 -8.335 -0.382 0.342
H22 3.550 -3.563 2.814
H23 0.102 -0.800 1.315
O24 -0.553 1.212 -3.277
C25 1.751 2.724 2.429

Bonds of each atom but hydrogen, with their lengths:
O2: C10 2.248
C4: C14 2.890, C20 2.879, H23 2.066, C25 2.878
C7: H3 2.058, H11 2.057, Si17 3.566, C18 2.816
O9: C18 2.268
C10: O2 2.248, C14 2.839, O24 2.661
C14: H1 2.059, C4 2.890, C10 2.839, H13 2.057
Si17: H5 2.786, H6 2.785, C7 3.566, H21 2.784
C18: C7 2.816, O9 2.268, O24 2.580
C20: C4 2.879, H8 2.063, H19 2.058, H22 2.058
O24: C10 2.661, C18 2.580
C25: C4 2.878, H12 2.063, H15 2.059, H16 2.060

Double bonds: O2=C10, O9=C18

SMILES: CC(C)CC(=O)OC(=O)C[SiH3]

Atoms in the order of the SMILES: C20, C4, C25, C14, C10, O2, O24, C18, O9, C7, Si17

---

Positions:
O1 -0.356 2.394 3.534
C2 -3.648 -1.208 -0.676
H3 -0.241 -2.385 -2.641
H4 1.334 1.953 -2.412
F5 7.708 4.510 -0.838
H6 0.778 5.448 1.444
O7 0.130 -1.470 5.180
C8 1.694 1.868 -0.389
C9 -0.877 -2.149 -0.691
H10 2.892 -1.844 0.835
C11 1.174 -0.715 0.746
H12 -6.114 -4.513 0.440
C13 -1.839 -4.705 0.333
F14 5.503 2.983 -3.899
H15 -4.268 0.008 -2.215
H16 -4.749 -4.689 -2.618
H17 -0.934 -6.407 -0.377
C18 -4.481 -4.004 -0.697
C19 5.389 4.012 -1.591
H20 -1.819 -4.720 2.389
C21 0.306 -0.082 3.408
O22 4.308 2.470 0.095
C23 -0.037 3.594 1.133
F24 4.141 6.200 -1.854
H25 -4.127 -0.325 1.127
H26 -1.875 3.774 0.224

Bonds of each atom but hydrogen, with their lengths:
O1: C21 2.566, C23 2.703
C2: C9 2.926, H15 2.057, C18 2.918, H25 2.064
F5: C19 2.489
O7: C21 2.258
C8: H4 2.057, C11 2.869, O22 2.726, C23 2.880
C9: C2 2.926, H3 2.065, C11 2.886, C13 2.917
C11: C8 2.869, C9 2.886, H10 2.058, C21 2.871
(end of the data)
Apart from hospital bidet being a one extra germ filled surface the patient touches, it raises the following questions. Was there a problem with the brand of bidet used in the hospital that might cause more of an uncontrolled spray? Did the particular toilet bowl shape contribute to the result? Non of these stays the same within the general population and any outliers would be cancelled out in a huge dataset.
You need the handheld kind that can shoot water front to back.
Same but cottonelle
Oh yeah, how is your husband?
Angel Soft is garbage tier IMO. Charmin or bust for me.
The page is interrupted here by calculated results:
Proton affinities, calculated (gas phase, 298.15 K, ±0.4 kcal/mol):

CC(C)(N)CCl:

ion formed,atom,proton affinity (kcal/mol)
CC(C)([NH3+])CCl,N,219.6

CN(C)C(C)(C)CN:

ion formed,atom,proton affinity (kcal/mol)
C[NH+](C)C(C)(C)CN,N,241.7
CN(C)C(C)(C)C[NH3+],N,231.7

-----

Bond dissociation enthalpies (calculated, gas phase, 298.15 K, some bonds left out, machine-learned potential, ±2 kJ/mol)

CC(=O)OC(O)C(=O)OCS:

bond,radicals formed,bond dissociation enthalpy (kJ/mol)
C-O,CC([O])=O + O=C([CH]O)OCS,316.4
C-O,CC(=O)OC(O)C([O])=O + [CH2]S,352.6
S-H,CC(=O)OC(O)C(=O)OC[S] + [H] (hydrogen atom),367.5
C-C,CC(=O)O[CH]O + O=[C]OCS,368.3
C-H,CC(=O)O[C](O)C(=O)OCS + [H] (hydrogen atom),372.4
C-O,CC(=O)O[CH]C(=O)OCS + [OH] (hydroxyl radical),384.5
C-C,[CH3] (methyl radical) + O=[C]OC(O)C(=O)OCS,398.1
C-H,CC(=O)OC(O)C(=O)O[CH]S + [H] (hydrogen atom),408.5
C-O,C[C]=O (acetyl radical) + [O]C(O)C(=O)OCS,412.4
C-H,[CH2]C(=O)OC(O)C(=O)OCS + [H] (hydrogen atom),413.2
C-O,CC(=O)OC(O)[C]=O + [O]CS,415.9
O-H,CC(=O)OC([O])C(=O)OCS + [H] (hydrogen atom),452.9

CC(=O)OCOC(=O)C(O)C#N:

bond,radicals formed,bond dissociation enthalpy (kJ/mol)
C-C,CC(=O)OCO[C]=O + N#C[CH]O,323.2
C-H,CC(=O)OCOC(=O)[C](O)C#N + [H] (hydrogen atom),343.9
C-O,CC(=O)OCOC(=O)[CH]C#N + [OH] (hydroxyl radical),344.9
C-O,CC([O])=O + [CH2]OC(=O)C(O)C#N,376.7
C-O,[CH2]OC(C)=O + N#CC(O)C([O])=O,396.7
C-O,C[C]=O (acetyl radical) + N#CC(O)C(=O)OC[O],403.4
C-C,[CH3] (methyl radical) + N#CC(O)C(=O)OCO[C]=O,404.4
C-C,CC(=O)OCOC(=O)[CH]O + [C]#N,411.6
C-H,[CH2]C(=O)OCOC(=O)C(O)C#N + [H] (hydrogen atom),412.4
C-O,CC(=O)OC[O] + N#CC(O)[C]=O,413.0
C-H,CC(=O)O[CH]OC(=O)C(O)C#N + [H] (hydrogen atom),424.5
O-H,CC(=O)OCOC(=O)C([O])C#N + [H] (hydrogen atom),471.4

CC(=O)OCOC(=O)C(O)C(=O)O:

bond,radicals formed,bond dissociation enthalpy (kJ/mol)
C-C,CC(=O)OCOC(=O)[CH]O + O=[C]O,313.0
C-C,CC(=O)OCO[C]=O + O=C(O)[CH]O,313.3
C-H,CC(=O)OCOC(=O)[C](O)C(=O)O + [H] (hydrogen atom),331.3
C-O,CC(=O)OCOC(=O)[CH]C(=O)O + [OH] (hydroxyl radical),365.2
C-O,CC([O])=O + [CH2]OC(=O)C(O)C(=O)O,380.1
C-O,[CH2]OC(C)=O + [O]C(=O)C(O)C(=O)O,389.4
C-C,[CH3] (methyl radical) + O=[C]OCOC(=O)C(O)C(=O)O,407.7
C-O,CC(=O)OC[O] + O=[C]C(O)C(=O)O,407.8
C-O,C[C]=O (acetyl radical) + [O]COC(=O)C(O)C(=O)O,408.7
C-H,[CH2]C(=O)OCOC(=O)C(O)C(=O)O + [H] (hydrogen atom),421.1
C-H,CC(=O)O[CH]OC(=O)C(O)C(=O)O + [H] (hydrogen atom),432.3
C-O,CC(=O)OCOC(=O)C(O)[C]=O + [OH] (hydroxyl radical),458.0
O-H,CC(=O)OCOC(=O)C(O)C([O])=O + [H] (hydrogen atom),470.6
O-H,CC(=O)OCOC(=O)C([O])C(=O)O + [H] (hydrogen atom),479.4

CC(=O)OCOC(=O)C(O)C(C)(C)C:

bond,radicals formed,bond dissociation enthalpy (kJ/mol)
C-C,CC(=O)OCOC(=O)[CH]O + C[C](C)C (tert-butyl radical),308.1
C-H,CC(=O)OCOC(=O)[C](O)C(C)(C)C + [H] (hydrogen atom),355.0
C-C,C[C](C)C(O)C(=O)OCOC(C)=O + [CH3] (methyl radical),365.3
C-O,CC(=O)OCOC(=O)[CH]C(C)(C)C + [OH] (hydroxyl radical),378.5
C-O,CC([O])=O + [CH2]OC(=O)C(O)C(C)(C)C,378.6
C-C,CC(=O)OCO[C]=O + CC(C)(C)[CH]O,379.9
C-C,[CH3] (methyl radical) + CC(C)(C)C(O)C(=O)OCO[C]=O,402.1
C-O,CC(=O)OC[O] + CC(C)(C)C(O)[C]=O,406.0
C-O,C[C]=O (acetyl radical) + CC(C)(C)C(O)C(=O)OC[O],406.0
C-H,[CH2]C(=O)OCOC(=O)C(O)C(C)(C)C + [H] (hydrogen atom),413.0
C-H,CC(=O)O[CH]OC(=O)C(O)C(C)(C)C + [H] (hydrogen atom),425.5
C-H,[CH2]C(C)(C)C(O)C(=O)OCOC(C)=O + [H] (hydrogen atom),427.1
O-H,CC(=O)OCOC(=O)C([O])C(C)(C)C + [H] (hydrogen atom),457.8

CC(=O)OCOC(=O)C(O)C(C)C:

bond,radicals formed,bond dissociation enthalpy (kJ/mol)
I find Charmin tends to shred too easily, even the ‘strong’ kind. Angel Soft is at the right level between firm and soft for me. Might be less of a problem if I had less ass hair.
Tap water for me
Tap water for me
Tap water for me
you triple posted your comment, plz delete duplicates.